== Request ==
Write out the material further on again, unchanged.

== Material ==
~~~
Relaxed crystal structures (computed, from a machine-learned potential, ±0.05 eV per atom)

### Tb3Ge5
Space group Fdd2 (No. 43), 64 atoms in the conventional cell
Cell: a = 5.728 Å, b = 17.178 Å, c = 13.695 Å
Tb ×16 at 0.0124 0.3318 0.9914; neighbours 10 Ge at 2.93–3.42 Å, 8 Tb at 3.91–4.12 Å
Tb ×8 at 0.7500 0.2500 0.7484; neighbours 10 Ge at 2.95–3.43 Å, 8 Tb at 3.91–4.12 Å
Ge ×16 at 0.4967 0.3371 0.9115; neighbours 3 Ge at 2.54–2.60 Å, 6 Tb at 2.98–3.15 Å
Ge ×16 at 0.0564 0.3163 0.5932; neighbours 2 Ge at 2.54–2.60 Å, 6 Tb at 2.93–3.43 Å
Ge ×8 at 0.0000 0.0000 0.5502; neighbours 2 Ge at 2.56 Å, 6 Tb at 2.95–3.27 Å
Volume 168.5 Å³ per formula unit, formation energy -6.45 eV per formula unit

### LiHo2O3
Space group P-3m1 (No. 164), 6 atoms in the conventional cell
Cell: a = 3.329 Å, c = 7.773 Å
Li ×1 at 0.0000 0.0000 0.5000; neighbours 6 O at 2.32 Å
Ho ×2 at 0.6667 0.3333 0.8183; neighbours 6 O at 2.26–2.39 Å
O ×2 at 0.6667 0.3333 0.3335; neighbours 3 Ho at 2.26 Å, 3 Li at 2.32 Å
O ×1 at 0.0000 0.0000 0.0000; neighbours 6 Ho at 2.39 Å
Volume 74.6 Å³ per formula unit, formation energy -18.41 eV per formula unit
Same arrangement of atoms: Na3BrCl2, PbSn2Se3, Ce2ThS3, K3I2Br

### Y2Te5O13
Space group P-1 (No. 2), 40 atoms in the conventional cell
Cell: a = 6.934 Å, b = 8.590 Å, c = 10.518 Å, α = 88.90 °, β = 86.74 °, γ = 75.01 °
Y ×2 at 0.9974 0.7362 0.2377; neighbours 7 O at 2.20–2.72 Å
Y ×2 at 0.5538 0.5267 0.1791; neighbours 8 O at 2.29–2.58 Å
Te ×2 at 0.2763 0.3924 0.4847; neighbours 3 O at 1.86–1.91 Å
Te ×2 at 0.2913 0.8804 0.9745; neighbours 3 O at 1.87–1.93 Å
Te ×2 at 0.8439 0.1945 0.3635; neighbours 3 O at 1.85–1.94 Å
Te ×2 at 0.4348 0.9025 0.3025; neighbours 4 O at 1.86–2.12 Å
Te ×2 at 0.1213 0.3472 0.1121; neighbours 3 O at 1.86–1.96 Å
O ×2 at 0.4632 0.1928 0.5194; neighbours 2 Te at 1.91–2.12 Å
O ×2 at 0.3125 0.7351 0.2886; neighbours 1 Te at 1.86 Å, 2 Y at 2.28–2.38 Å
O ×2 at 0.0485 0.3485 0.5634; neighbours 1 Te at 1.86 Å, 1 Y at 2.23 Å
O ×2 at 0.3278 0.7427 0.7687; neighbours 1 Te at 1.86 Å, 1 Y at 2.31 Å
O ×2 at 0.1206 0.4914 0.8907; neighbours 1 Te at 1.88 Å, 2 Y at 2.30–2.72 Å
O ×2 at 0.7637 0.5069 0.8131; neighbours 1 Te at 1.86 Å, 2 Y at 2.29–2.35 Å
O ×2 at 0.0639 0.2664 0.2816; neighbours 2 Te at 1.94–1.96 Å
O ×2 at 0.6558 0.0166 0.8751; neighbours 2 Te at 1.93–2.06 Å
O ×2 at 0.3324 0.2230 0.7779; neighbours 1 Te at 1.86 Å, 2 Y at 2.24–2.53 Å
O ×2 at 0.4644 0.6735 0.9967; neighbours 1 Te at 1.89 Å, 2 Y at 2.30–2.58 Å
O ×2 at 0.6627 0.4875 0.3845; neighbours 1 Te at 1.87 Å, 1 Y at 2.32 Å
O ×2 at 0.0601 0.0170 0.6882; neighbours 1 Te at 1.85 Å, 1 Y at 2.20 Å
O ×2 at 0.0610 0.8211 0.0349; neighbours 1 Te at 1.87 Å, 1 Y at 2.30 Å
Volume 302.1 Å³ per formula unit, formation energy -38.87 eV per formula unit

### Dy5Pb4
Space group Pnma (No. 62), 36 atoms in the conventional cell
Cell: a = 8.058 Å, b = 15.394 Å, c = 8.127 Å
Dy ×8 at 0.6273 0.6208 0.1577; neighbours 6 Pb at 3.05–3.21 Å, 10 Dy at 3.56–4.67 Å
Dy ×8 at 0.4700 0.5971 0.6780; neighbours 7 Pb at 3.13–3.75 Å, 11 Dy at 3.69–4.71 Å
Dy ×4 at 0.7957 0.7500 0.4966; neighbours 6 Pb at 3.07–3.24 Å, 8 Dy at 3.56–3.82 Å
Pb ×8 at 0.7154 0.4568 0.9659; neighbours 8 Dy at 3.05–3.75 Å
Pb ×4 at 0.4320 0.7500 0.3790; neighbours 8 Dy at 3.08–3.40 Å, 1 Pb at 3.12 Å
Pb ×4 at 0.6586 0.7500 0.8487; neighbours 8 Dy at 3.07–3.45 Å, 1 Pb at 3.12 Å
Volume 252.0 Å³ per formula unit, formation energy -6.90 eV per formula unit


Relaxed crystal structures (±0.7 kcal/mol per atom)
~~~

== Reply ==
Relaxed crystal structures (computed, from a machine-learned potential, ±0.05 eV per atom)

### Tb3Ge5
Space group Fdd2 (No. 43), 64 atoms in the conventional cell
Cell: a = 5.728 Å, b = 17.178 Å, c = 13.695 Å
Tb ×16 at 0.0124 0.3318 0.9914; neighbours 10 Ge at 2.93–3.42 Å, 8 Tb at 3.91–4.12 Å
Tb ×8 at 0.7500 0.2500 0.7484; neighbours 10 Ge at 2.95–3.43 Å, 8 Tb at 3.91–4.12 Å
Ge ×16 at 0.4967 0.3371 0.9115; neighbours 3 Ge at 2.54–2.60 Å, 6 Tb at 2.98–3.15 Å
Ge ×16 at 0.0564 0.3163 0.5932; neighbours 2 Ge at 2.54–2.60 Å, 6 Tb at 2.93–3.43 Å
Ge ×8 at 0.0000 0.0000 0.5502; neighbours 2 Ge at 2.56 Å, 6 Tb at 2.95–3.27 Å
Volume 168.5 Å³ per formula unit, formation energy -6.45 eV per formula unit

### LiHo2O3
Space group P-3m1 (No. 164), 6 atoms in the conventional cell
Cell: a = 3.329 Å, c = 7.773 Å
Li ×1 at 0.0000 0.0000 0.5000; neighbours 6 O at 2.32 Å
Ho ×2 at 0.6667 0.3333 0.8183; neighbours 6 O at 2.26–2.39 Å
O ×2 at 0.6667 0.3333 0.3335; neighbours 3 Ho at 2.26 Å, 3 Li at 2.32 Å
O ×1 at 0.0000 0.0000 0.0000; neighbours 6 Ho at 2.39 Å
Volume 74.6 Å³ per formula unit, formation energy -18.41 eV per formula unit
Same arrangement of atoms: Na3BrCl2, PbSn2Se3, Ce2ThS3, K3I2Br

### Y2Te5O13
Space group P-1 (No. 2), 40 atoms in the conventional cell
Cell: a = 6.934 Å, b = 8.590 Å, c = 10.518 Å, α = 88.90 °, β = 86.74 °, γ = 75.01 °
Y ×2 at 0.9974 0.7362 0.2377; neighbours 7 O at 2.20–2.72 Å
Y ×2 at 0.5538 0.5267 0.1791; neighbours 8 O at 2.29–2.58 Å
Te ×2 at 0.2763 0.3924 0.4847; neighbours 3 O at 1.86–1.91 Å
Te ×2 at 0.2913 0.8804 0.9745; neighbours 3 O at 1.87–1.93 Å
Te ×2 at 0.8439 0.1945 0.3635; neighbours 3 O at 1.85–1.94 Å
Te ×2 at 0.4348 0.9025 0.3025; neighbours 4 O at 1.86–2.12 Å
Te ×2 at 0.1213 0.3472 0.1121; neighbours 3 O at 1.86–1.96 Å
O ×2 at 0.4632 0.1928 0.5194; neighbours 2 Te at 1.91–2.12 Å
O ×2 at 0.3125 0.7351 0.2886; neighbours 1 Te at 1.86 Å, 2 Y at 2.28–2.38 Å
O ×2 at 0.0485 0.3485 0.5634; neighbours 1 Te at 1.86 Å, 1 Y at 2.23 Å
O ×2 at 0.3278 0.7427 0.7687; neighbours 1 Te at 1.86 Å, 1 Y at 2.31 Å
O ×2 at 0.1206 0.4914 0.8907; neighbours 1 Te at 1.88 Å, 2 Y at 2.30–2.72 Å
O ×2 at 0.7637 0.5069 0.8131; neighbours 1 Te at 1.86 Å, 2 Y at 2.29–2.35 Å
O ×2 at 0.0639 0.2664 0.2816; neighbours 2 Te at 1.94–1.96 Å
O ×2 at 0.6558 0.0166 0.8751; neighbours 2 Te at 1.93–2.06 Å
O ×2 at 0.3324 0.2230 0.7779; neighbours 1 Te at 1.86 Å, 2 Y at 2.24–2.53 Å
O ×2 at 0.4644 0.6735 0.9967; neighbours 1 Te at 1.89 Å, 2 Y at 2.30–2.58 Å
O ×2 at 0.6627 0.4875 0.3845; neighbours 1 Te at 1.87 Å, 1 Y at 2.32 Å
O ×2 at 0.0601 0.0170 0.6882; neighbours 1 Te at 1.85 Å, 1 Y at 2.20 Å
O ×2 at 0.0610 0.8211 0.0349; neighbours 1 Te at 1.87 Å, 1 Y at 2.30 Å
Volume 302.1 Å³ per formula unit, formation energy -38.87 eV per formula unit

### Dy5Pb4
Space group Pnma (No. 62), 36 atoms in the conventional cell
Cell: a = 8.058 Å, b = 15.394 Å, c = 8.127 Å
Dy ×8 at 0.6273 0.6208 0.1577; neighbours 6 Pb at 3.05–3.21 Å, 10 Dy at 3.56–4.67 Å
Dy ×8 at 0.4700 0.5971 0.6780; neighbours 7 Pb at 3.13–3.75 Å, 11 Dy at 3.69–4.71 Å
Dy ×4 at 0.7957 0.7500 0.4966; neighbours 6 Pb at 3.07–3.24 Å, 8 Dy at 3.56–3.82 Å
Pb ×8 at 0.7154 0.4568 0.9659; neighbours 8 Dy at 3.05–3.75 Å
Pb ×4 at 0.4320 0.7500 0.3790; neighbours 8 Dy at 3.08–3.40 Å, 1 Pb at 3.12 Å
Pb ×4 at 0.6586 0.7500 0.8487; neighbours 8 Dy at 3.07–3.45 Å, 1 Pb at 3.12 Å
Volume 252.0 Å³ per formula unit, formation energy -6.90 eV per formula unit


Relaxed crystal structures (±0.7 kcal/mol per atom)